Segueing worship songs: a list of songs that work well together in a medley
Worship songs that link well together
We had a great discussion in our Facebook Group recently about songs that work well flowing from one to another.
Here’s the final list:
Combine the chorus of the hymn And Can It Be with I’m Forgiven/Amazing Love
Chorus of How Great Thou Art combined with How Great is Our Go‘. As an extra or alternative bridge
Use chorus Lord I Want to Lift Your Name on High with How Great is Our God
Everlasting God (Brenton Brown) with 1st verse of O God Our Help in Ages Past before last chorus
Beautiful verses 1,2 and 3, into When I Survey, then back for final verse of Beautiful
Let Everything That Has Breath, into Praise My Soul the King of Heaven
Oceans into Eternal Father
Amazing Grace (My Chains Are Gone) into And Can It Be
Amazing Grace and No Not By Might
Open the Eyes of My Heart /Turn Your Eyes Upon Jesus
/*
## Crystal structures (calculated, machine-learned potential, ±6 kJ/mol per atom)

### LiMnF3
Space group P-31c (No. 163), 20 atoms in the conventional cell
Cell: a = 5.283 Å, c = 9.546 Å
Li ×4 at 0.3333 0.6667 0.9381; neighbours 3 F at 1.89 Å
Mn ×2 at 0.0000 0.0000 0.7500; neighbours 6 F at 2.13 Å
Mn ×2 at 0.3333 0.6667 0.2500; neighbours 6 F at 2.08 Å
F ×12 at 0.0069 0.6667 0.3718; neighbours 1 Li at 1.89 Å, 2 Mn at 2.08–2.13 Å
Volume 57.7 Å³ per formula unit, formation energy -1444 kJ/mol

### PuPd3
Space group Pm-3m (No. 221), 4 atoms in the conventional cell
Cell: a = 4.091 Å
Pu ×1 at 0.0000 0.0000 0.0000; neighbours 12 Pd at 2.89 Å, 6 Pu at 4.09 Å
Pd ×3 at 0.0000 0.5000 0.5000; neighbours 8 Pd at 2.89 Å, 4 Pu at 2.89 Å
Volume 68.5 Å³ per formula unit, formation energy -290 kJ/mol
Same arrangement of atoms: VZn3, HoPb3, CsLa3, PrEr3

### SrH4P2O6
Space group P-1 (No. 2), 26 atoms in the conventional cell
Cell: a = 5.776 Å, b = 7.177 Å, c = 7.912 Å, α = 97.15 °, β = 104.69 °, γ = 106.87 °
Sr ×2 at 0.3363 0.7134 0.5422; neighbours 8 O at 2.50–2.72 Å
P ×2 at 0.0492 0.2713 0.1669; neighbours 1 H at 1.39 Å, 3 O at 1.50–1.58 Å
P ×2 at 0.3265 0.2405 0.7259; neighbours 1 H at 1.39 Å, 3 O at 1.50–1.59 Å
H ×2 at 0.0592 0.9428 0.2905; neighbours 1 O at 0.99 Å
H ×2 at 0.2344 0.9655 0.0532; neighbours 1 O at 0.99 Å
H ×2 at 0.1512 0.3921 0.0610; neighbours 1 P at 1.39 Å
H ×2 at 0.4128 0.2727 0.9116; neighbours 1 P at 1.39 Å
O ×2 at 0.2260 0.8616 0.9556; neighbours 1 H at 0.99 Å, 1 P at 1.58 Å
O ×2 at 0.0270 0.1851 0.6809; neighbours 1 H at 0.99 Å, 1 P at 1.59 Å, 1 Sr at 2.72 Å
O ×2 at 0.0151 0.3949 0.3193; neighbours 1 P at 1.50 Å, 2 Sr at 2.52–2.58 Å
O ×2 at 0.4268 0.4295 0.6659; neighbours 1 P at 1.50 Å, 2 Sr at 2.50–2.68 Å
O ×2 at 0.2101 0.1404 0.2154; neighbours 1 P at 1.52 Å, 1 Sr at 2.65 Å
O ×2 at 0.6011 0.9265 0.3546; neighbours 1 P at 1.50 Å, 2 Sr at 2.50–2.69 Å
Volume 148.3 Å³ per formula unit, formation energy -2507 kJ/mol

* * *

Solid-state reactions, energies at 0 K (computed, machine-learned potential)

4 AlI3 + 3 ZrF4 ⟶ 4 AlF3 + 3 ZrI4
Formation energies (kcal/mol): AlI3 -72; ZrF4 -459; AlF3 -362; ZrI4 -119.
ΔE = 4×(-362) + 3×(-119) − 4×(-72) − 3×(-459) = -140 ± 5 kcal/mol

Rb2Te + BaI2 ⟶ 2 RbI + BaTe
Formation energies (kcal/mol): Rb2Te -81.1; BaI2 -145.8; RbI -79.7; BaTe -96.9.
ΔE = 2×(-79.7) + 1×(-96.9) − 1×(-81.1) − 1×(-145.8) ≈ -29 ± 4 kcal/mol

2 LiI + Cs2Se ⟶ Li2Se + 2 CsI
Formation energies (kcal/mol): LiI -65; Cs2Se -89; Li2Se -101; CsI -83.
ΔE = 1×(-101) + 2×(-83) − 2×(-65) − 1×(-89) = -48 ± 5 kcal/mol

Bond lengths by coordination number

- Al–I: neighbours 6, average length, median 2.73 Å, average length, middle 80% 2.72–2.75 Å, crystals 17, example CsRb2AlI6
- Ga–I: neighbours 6, average length, median 2.76 Å, average length, middle 80% 2.75–2.83 Å, crystals 20, example K2HgGaI6
- In–I: neighbours 6, average length, median 2.93 Å, average length, middle 80% 2.87–3.23 Å, crystals 42, example K2InSbI6
- Tl–I: neighbours 6, average length, median 3.15 Å, average length, middle 80% 2.92–3.27 Å, crystals 39, example TlI

Lowest-energy products of mixtures of solids, 0 K

AlI3 + GeI4: no products of lower energy found
ZnCl2 + PbCl2: no products of lower energy found
Pm2Se3 + Tm2Se3: no products of lower energy found
3 As2O5 + 10 Y = 6 As + 5 Y2O3   -71.32 ± 0.6 eV

Solid-state reactions, energies at 0 K

AlI3 + LuN → AlN + LuI3
Formation energies (kcal/mol): AlI3 -72; LuN -92; AlN -75; LuI3 -133.
*/
-- end --
Chorus of How Great Thou Art makes a good second chorus/lead in from the chorus of 10 Thousand Reasons
Holy Holy, God Almighty then Holy, Holy, Holy the classic hymn
The chorus from O Come All Ye Faithful (O Come Let Us Adore Him) works well in lots of medleys eg Our God Is Greater
On Christ the Solid Rock I Stand with My Hope (Paul Baloche)
Any number of songs would go with To God Be The Glory – e.g. Holy Holy God Almighty by Brenton Brown (do To God Be The Glory in 4/4 rather than the usual 3/4)
I Will Set My Face to Seek the Lord. After final chorus of My Wonderful God go with the riff There’s No God like Jehovah, sometimes used after Days of Elijah
Christmas suggestion: God Rest Ye Merry Gentlemen fits well to Come People of the Risen King and you can include the Rejoice, Rejoice chorus! It also makes a good bluesy instrumental for people to hear on exit or entry!
Set a Fire – Yes Jesus Loves Me
Call upon the Lord (Elevation) – There is Power in the Name of Jesus
Reckless Love – Oh How He loves Us/ Hallelujah
Broken Vessels – Amazing Grace
Tremble – More Than Anything (I Love You Jesus)
Unrelated to the article above, a data listing:
# Mixtures of solids and their lowest-energy products at 0 K (calculated, from a machine-learned potential)

Ga2S3 + 3 Zn ⟶ 2 Ga + 3 ZnS   -1.94 ± 0.3 eV
2 IrSe2 + SnSe ⟶ SnIr2Se5   -0.26 ± 0.2 eV
CuBr2 + Zn ⟶ Cu + ZnBr2   -2.03 ± 0.08 eV
LaF3 + Ru: no products of lower energy found
5 TcCl4 + 4 Ta ⟶ 5 Tc + 4 TaCl5   -16.03 ± 0.6 eV
As2Te3 + BeTe: no products of lower energy found
Er2Te3 + Ce2Te3: no products of lower energy found
EuF2 + K: no products of lower energy found


H2S + Cr2S3: no products of lower energy found
3 PtCl2 + MoCl6 -> MoCl3 + 3 PtCl3   -68 ± 11 kJ/mol
FeBr2 + 4 Ni -> NiBr2 + FeNi3   -9 ± 13 kJ/mol
Ag2Se + Cu -> Ag + AgCuSe   -12 ± 15 kJ/mol
ZnCl2 + Co: no products of lower energy found
Al2O3 + CuO: no products of lower energy found
5 MnI2 + 4 Pr -> 5 Mn + 2 Pr2I5   -860 ± 40 kJ/mol
BaTe + U: no products of lower energy found
2 TiO2 + 2 Cs -> TiO + Cs2TiO3   -161 ± 15 kJ/mol
CaO + Au2O3 -> CaAu2O4   -151 ± 11 kJ/mol


SiBr4 + Hg: no products of lower energy found
2 Ag2O + Sn ⟶ 4 Ag + SnO2   -5.27 ± 0.14 eV
Y2S3 + Ir: no products of lower energy found
La2S3 + PbS: no products of lower energy found
Si3N4 + 7 Er ⟶ 4 ErN + 3 ErSi   -12.25 ± 1.2 eV
OsSe2 + Th ⟶ Os + ThSe2   -5.17 ± 0.15 eV

-----

Relaxed crystal structures (calculated, ±0.05 eV/atom)

### BaEuCrBiO6
Space group F-43m (No. 216), 40 atoms in the conventional cell
Cell: a = 8.095 Å
Ba ×4 at 0.0000 0.5000 0.5000; neighbours 12 O at 2.86 Å
Eu ×4 at 0.5000 0.5000 0.5000; neighbours 12 O at 2.86 Å
Cr ×4 at 0.2500 0.2500 0.7500; neighbours 6 O at 1.99 Å
Bi ×4 at 0.7500 0.7500 0.2500; neighbours 6 O at 2.06 Å
O ×24 at 0.0041 0.7500 0.2500; neighbours 1 Cr at 1.99 Å, 1 Bi at 2.06 Å, 2 Eu at 2.86 Å, 2 Ba at 2.86 Å
Volume 132.6 Å³ per formula unit, formation energy -2.257 eV/atom
Same arrangement of atoms: KSrPrNbO6, SrHfSnVO6, SrSmFeSnO6, CaCeEuGeO6

---

### Ba2CrBiO6
Space group Fm-3m (No. 225), 40 atoms in the conventional cell
Cell: a = 8.167 Å
Ba ×8 at 0.2500 0.7500 0.2500; neighbours 12 O at 2.89 Å
Cr ×4 at 0.0000 0.0000 0.0000; neighbours 6 O at 2.01 Å
Bi ×4 at 0.0000 0.0000 0.5000; neighbours 6 O at 2.07 Å
O ×24 at 0.2535 0.5000 0.0000; neighbours 1 Cr at 2.01 Å, 1 Bi at 2.07 Å, 4 Ba at 2.89 Å
Volume 136.2 Å³ per formula unit, formation energy -2.276 eV/atom
Same arrangement of atoms: K2LiCeF6, Ba2PrZrO6, Ba2BiWO6, Rb2NaMoI6

---

### BaSrCrBiO6
Space group F-43m (No. 216), 40 atoms in the conventional cell
Cell: a = 8.091 Å
Ba ×4 at 0.2500 0.7500 0.7500; neighbours 12 O at 2.86 Å
Sr ×4 at 0.7500 0.7500 0.7500; neighbours 12 O at 2.86 Å
Cr ×4 at 0.5000 0.5000 0.5000; neighbours 6 O at 1.99 Å
Bi ×4 at 0.5000 0.5000 0.0000; neighbours 6 O at 2.05 Å
O ×24 at 0.2539 0.0000 0.0000; neighbours 1 Cr at 1.99 Å, 1 Bi at 2.05 Å, 2 Ba at 2.86 Å, 2 Sr at 2.86 Å
Volume 132.4 Å³ per formula unit, formation energy -2.264 eV/atom
Same arrangement of atoms: NaSrSnSbO6, KNdZrNbO6, BaEuYWO6, CaTbEuNbO6

---

### BaCuBi
Space group P6_3/mmc (No. 194), 6 atoms in the conventional cell
Cell: a = 4.696 Å, c = 9.349 Å
Ba ×2 at 0.0000 0.0000 0.5000; neighbours 6 Bi at 3.58 Å, 6 Cu at 3.58 Å, 8 Ba at 4.67–4.70 Å
Cu ×2 at 0.3333 0.6667 0.2500; neighbours 3 Bi at 2.71 Å, 6 Ba at 3.58 Å
Bi ×2 at 0.6667 0.3333 0.2500; neighbours 3 Cu at 2.71 Å, 6 Ba at 3.58 Å
Volume 89.3 Å³ per formula unit, formation energy -0.739 eV/atom
Same arrangement of atoms: LaPtP, BaCdGe, BaZnSn, KAuTe


Relaxed crystal structure (±0.03 eV per atom)

BaSrDyBiO6
Back to the article.
Here again – What a Beautiful Name – I Can Sing of Your Love
Tremble – There is Power in the Name of Jesus
Who You Say I Am – I Surrender All
Build My Life – Beautiful Name (bridge and chorus, not verses)
The chords in the bridges of What a Beautiful Name and Build My Life are the same (4, 5, 6m, 1/3(m)) so you can actually go from one to the other easily as long as you’re in the same key.
Before the Throne of God Above – Glory in the Highest
Other ideas:
Taking older songs and changing the accompaniment to be contemporary – choosing a rhythmic style to play in – changing the time signature. Play a jazz waltz rhythmic style to accompany Gather Us In and Jesus, Keep Me Near the Cross and the tune Hyfrydol
Try pairing traditional and contemporary songs that have a similar message. Some examples would include Draw Me Close and Draw Me Nearer, I Love You, Lord and My Jesus, I Love Thee, The Solid Rock and Rock of Ages (Baloche). This juxtaposition leads to well-blended services